Whether it’s how popular culture uses the word, how we use the word, or how we have experienced others using the word, our definitions of love are often drastically different than the Bible’s understanding of love. On our own, we end up defining love in terms of emotion, sentimentality, or “feeling” loved in the moment. Many will argue for an understanding of love that is about surface-level function or tolerance, and not about deep relational conviction and trust. And often, if we push on our own definitions of love long enough, we will slowly realize that they’re usually about coddling our fragile egos and not about something that’s real and true and lasting and beautiful.
SCRIPTURE: 1 Corinthians 13
Think about it: We say that we love our family and friends, but then use the same word to talk about how we love food and sports and rock n’ roll. That’s so bizarre. The meaning of love can’t be the same in all of those, right? And further, some people have had fragile experiences with love where someone told them they loved them, and then broke up with them or neglected them or abused them. And yet still, we all ache for a pure definition and experience of love.
Now contrast all of the above with how the Bible talks about love. The Bible says things like, “His love endures forever,” or “Love never fails,” or “There is no fear in love because perfect love casts out all fear, “ or “Greater love has no one than this, than someone lay down his life for his friends.” Jesus says love is the greatest commandment. John says that God is love. And Paul says, “These three abide: faith, hope, and love, but the greatest of these is love.” But why? Why is love the greatest of these? Why isn’t holiness the greatest? Or joy? Or justice? Why can’t it be a tie somehow? Asking these questions will give us a biblical definition of love and show us how love is one of the dominant ways that God is talked about in Holy Scripture. So, why is love the greatest? The answer, according to 1 Corinthians 13, is:
Love in the Bible is God’s eternal, delightful, committed, self-giving posture and activity toward his people.
Each piece of this definition matters if we are going to think well about love as a key attribute of God, and each piece matters if we are going to rightly respond to God by loving others just as he has loved us. So, let’s consider each piece of this answer.
“God’s eternal” - Paul says that faith, hope, and love abide, but the greatest is love. Consider, God doesn’t have faith; he’s the object of our faith. God doesn’t have hope; he’s the source of our hope. But “God IS love,” according to 1 John 4:8. Further, faith and hope won’t last forever, but love will (also see 1 Corithians 13:8). And the only thing in the universe that truly possess eternality is God himself. So, that’s why love in the Bible is God’s eternal posture and activity.
“Delightful” - Simply, what you love is also what makes you happy. But it’s not in our definition primarily because it seems logical to us but because Scripture says it. 1 Corinthians 13:6 uses verb rejoice or delight twice to talk about love. “Love doesn’t rejoice at wrongdoing, but rejoices with the truth.” This means that love takes joy in those things which are right and faithful and beautiful and unfailing. Meaning, real love delights in those things that are consistent with reality. And this means that God loves loving you. He takes great delight in calling you his. He knows the truth that we are broken and needy apart from him. But it makes him happy to pursue us and rescue us and be faithful to us. He doesn’t regret saving you. He isn’t trigger-happy about showing compassion on you. He isn’t reluctant to extend his grace to you. He doesn’t roll his eyes when he provides for you. And how do we know this? Because real love delights.
“Committed” - Notice how many times Paul says what love isn’t or what it doesn’t do. “It doesn’t envy or boast. It’s not arrogant or rude. It’s not self-seeking. It’s not irritable. It’s not resentful” (13:4-5). Well, what’s the way to state all of this in the positive? The word “committed” is a great way to describe the opposite of all these things. And beyond this, Paul says as much in verse 7 when he says, “Love endures all things.” And this means that God will not fall in and out of love with you. He’s not going to divorce you. He’s not going to suddenly change his mind about you because you’ve had a bad day. If you are a part of his family through Jesus, his love for you is committed. It is forever fixed.
“Self-giving” - Paul begins 13:4 by saying, “Love is patient.” The word for patience means long-suffering. However, this isn’t about physical suffering. This is about sacrificial suffering for the sake of someone else. Patient love is long-suffering with and for someone you love through a hard thing or a tough time. This is why divine love is self-giving. And here’s a major difference between our culture-defining love as tolerance and the Bible defining love as patience. Tolerance means I don’t have to have a relationship with you. It includes me stepping back and stepping out of your way and letting you do whatever you want. But patience requires a loving relationship. It includes me sacrificially giving of myself to walk with you no matter what you’re going through. This is how tolerance is the parody of which patience is the reality. And this is why real love is committed and self-giving; it’s long-suffering.
This is why love is the greatest of these because love in the Bible is God’s eternal, delightful, committed, self-giving posture and activity toward his people. This is about what God is really like. This is about his character and his essence. In Scripture, you can’t talk about love in any way without talking about God. And the climactic way that we know God’s love is through the cross of Jesus.
How did God express his eternal, committed love for his people? He gave himself in the person of Jesus. And what did Jesus do? He gave himself on the cross. He freely offered himself up as our representative, that all who trust him and have faith in him would eternally delight in God’s love. This is as close to the heart of love as we can fathom – that love is divine and love gives. And the rest of the New Testament bears this out:
- “For God so loved the world that he gave his only Son, that all who believe would have eternal life.” John 3:16
- “God shows us his love in that while we were still sinners, Christ died for us.” Romans 5:8
- “I have been crucified with Christ. The life I now live, I live by faith in the Son of God who loved me and gave himself for me.” Galatians 2:20
- “Walk in love, just as Christ loved us and gave himself as a sacrifice for us.” Ephesians 5:2
- “Husbands, love your wives as Christ loved the church, and gave himself up for her.” Ephesians 5:25
[numbers from a calculation, not part of this article]
<<<
## Proton affinities, computed (gas phase, 298.15 K, machine-learned potential, ±0.5 kcal/mol)

### O=CCOC(=O)C(O)S

ion formed	atom	proton affinity (kcal/mol)
O=CCOC(=[OH+])C(O)S	O	197.6
O=CCOC(=O)C([OH2+])S	O	193.1
O=CCOC(=O)C(O)[SH2+]	S	192.6
O=CC[OH+]C(=O)C(O)S	O	180.3

### CC(=O)C(O)COP(=O)(O)O

ion formed	atom	proton affinity (kcal/mol)
CC(=[OH+])C(O)COP(=O)(O)O	O	204.3


Bonds broken and formed (computed, gas phase, 298.15 K, bond dissociation enthalpies in kJ/mol, ±2 kJ/mol)

O=[N+]([O-])CCCC[N+](=O)[O-] + Cl → O=[N+]([O-])CCCC(Cl)[N+](=O)[O-] + [H][H]
Broken: C-H in O=[N+]([O-])CCCC[N+](=O)[O-] 407.3, Cl-H in Cl 431.1
Formed: C-Cl in O=[N+]([O-])CCCC(Cl)[N+](=O)[O-] 318.3, H-H in [H][H] 435.4
ΔH = 838.4 - 753.7 = 84.7 kJ/mol

CC(=O)OCNC(=O)OCCc1ccccc1 + CCl → COC(=O)NCOC(C)=O + ClCCc1ccccc1
Broken: O-C in CC(=O)OCNC(=O)OCCc1ccccc1 384.8, C-Cl in CCl 349.7
Formed: O-C in COC(=O)NCOC(C)=O 369.5, C-Cl in ClCCc1ccccc1 357.8
ΔH = 734.5 - 727.3 = 7.2 kJ/mol

O=C(O)CC(=O)C(=O)c1ccc([N+](=O)[O-])cc1 + N → NC(=O)O + CC(=O)C(=O)c1ccc([N+](=O)[O-])cc1
Broken: C-C in O=C(O)CC(=O)C(=O)c1ccc([N+](=O)[O-])cc1 355.7, N-H in N 448.6
Formed: C-N in NC(=O)O 435.2, C-H in CC(=O)C(=O)c1ccc([N+](=O)[O-])cc1 398.5
ΔH = 804.3 - 833.7 = -29.4 kJ/mol

CC(=O)OCCCS(C)(=O)=O + [H][H] → CCCS(C)(=O)=O + CC(=O)O
Broken: C-O in CC(=O)OCCCS(C)(=O)=O 374.6, H-H in [H][H] 435.4
Formed: C-H in CCCS(C)(=O)=O 426.1, O-H in CC(=O)O 457.3
ΔH = 810.0 - 883.4 = -73.4 kJ/mol
>>>
Back to the article.
- “By this we know love, that he laid down his life for us, and we ought to lay down our lives for our brothers and sisters.” 1 John 3:16
- “This is love, not that we loved God, but that he loved us and sent Jesus to be the atoning sacrifice for our sins.” 1 John 4:10
- “To him who loves us and has freed us from our sins by his blood – to him be glory forever and ever, amen.” Revelation 1:5
And may we respond to God’s great love in total dependence upon him and with total deference of love to others. May the cross of Jesus fuel our faith in him and shape our love for people. May Paul’s vision of love in 1 Corinthians 13 be a memorial of God’s love to us and an invitation to extend his love to others in Jesus’ name.
*We are a church located in Greenville, South Carolina. Our vision is to see God transform us into a community of grace passionately pursuing life and mission with Jesus.
- What was your favorite part of this passage/message?
- How have you experienced God’s love in your life?
- What’s your favorite part about God’s love?
- Who is someone you know who lives out the kind of love of 1 Corinthians 13?
- When is it hardest for you to know, sense, or believe God’s love?
- When is it hardest for you to extend, share, or offer God’s love to others?
- How is the cross of Jesus the clearest example of God’s love that we have?